Social anxiety disorder

I remember back when I was in grade school, which seems like eons ago now. I was asked to take part in our school play, I was very excited and rehearsed very hard for my role. However, when the day of the play came, I remembered standing behind the curtains and peeping out at the crowd as they came in through the doors. The auditorium was filled and I began sweating
profusely. I wasn’t sure what came over me back then, but I was suddenly extremely afraid to go out. It didn’t matter what my teacher or classmates said to me, I knew I wasn’t going out there. I had frozen up and everything was shut down within in. Someone else took my part in the play and I was extremely gratefully to be released from my duty. I often wondered about that day in my early childhood. Did I have social anxiety disorder or “performance disorder” as it is sometimes called, or did I have just a bit of “stage fright”? Since then I have gone on to perform on many different stages in my life. I trumped up my fear on that day, as merely just a dose of stage fright. So what makes my childhood situation, different from those who suffer from SAD?. Let’s explore.
It is estimated that 15 million plus Americans may be suffering from Social Anxiety Disorder (SAD). That’s approximately 7 percent of the population. Social Anxiety Disorder can be defined as an intense fear of being negatively scrutinized, evaluated or being judged by others in a social or performance setting. SAD is the second most prevalent disorder after a specific phobia, and the third most common mental illness in the U.S. according to research. This intense feeling can lead some individuals feeling literally sick, even though the situation may seem non threatening to most.
Some sufferers have reported feeling as though they have nothing to contribute, especially in larger groups settings and often prefers smaller groups. Furthermore, they often also feel that they are insignificant, therefore limiting the amount of time that they would engage with others. Getting to the point of a matter quickly, rather than taking up lots of time, is often their end goal. Not wanting to cause attention to themselves is again often their agenda, as this is usually hard for them to deal with. SAD is most commonly seen in women and usually strikes in adolescent and early adulthood. However, it is import to note that SAD can occur anytime including early childhood.
There is no known cause for SAD, but research indicates that it may stem from a combination of biological, psychological and environmental factors. Many individuals can relate to being anxious about giving a speech, performing on a stage, talking to someone in authority, speaking in class or meetings. For the individuals that are diagnosed with SAD, the fear is greatly intensified. These Individuals may go way out of their way to avoid social situations, if the believe others will negatively evaluate them.
____________
## Lowest-energy products of mixtures of solids, 0 K (calculated, from a machine-learned potential)

CdO + Rb2O → Rb2CdO2
Formation energies (kJ/mol): CdO -257; Rb2O -324; Rb2CdO2 -632.
ΔE = 1×(-632) − 1×(-257) − 1×(-324) = -51 ± 8 kJ/mol

2 NaCl + 3 MgCl2 → Na2Mg3Cl8
Formation energies (kJ/mol): NaCl -412.8; MgCl2 -643.6; Na2Mg3Cl8 -2759.3.
ΔE = 1×(-2759.3) − 2×(-412.8) − 3×(-643.6) ≈ -3 ± 9 kJ/mol


Fe2O3 + 2 Sc = 2 Fe + Sc2O3
Formation energies (eV): Fe2O3 -8.61; Sc 0.00; Fe 0.00; Sc2O3 -19.93.
ΔE = 2×(0.00) + 1×(-19.93) − 1×(-8.61) − 2×(0.00) = -11.32 ± 0.14 eV

2 Sm2Te3 + 3 CuTe = 3 SmTe2 + SmCu3Te3
Formation energies (eV): Sm2Te3 -8.409; CuTe -0.260; SmTe2 -4.361; SmCu3Te3 -4.933.
ΔE = 3×(-4.361) + 1×(-4.933) − 2×(-8.409) − 3×(-0.260) ≈ -0.42 ± 0.5 eV

RbF + XeF6: no products of lower energy found

CrF3 + Pt: no products of lower energy found

PbTe + 2 Tl2Te = Tl4PbTe3
Formation energies (eV): PbTe -0.70; Tl2Te -0.76; Tl4PbTe3 -2.38.
ΔE = 1×(-2.38) − 1×(-0.70) − 2×(-0.76) = -0.16 ± 0.2 eV

Ge3N4 + 4 Al = 3 Ge + 4 AlN
Formation energies (eV): Ge3N4 -1.18; Al 0.00; Ge 0.00; AlN -3.26.
ΔE = 3×(0.00) + 4×(-3.26) − 1×(-1.18) − 4×(0.00) = -11.86 ± 0.9 eV

ErN + DyN: no products of lower energy found

Ta2O5 + Cr2O3 = 2 CrTaO4
Formation energies (eV): Ta2O5 -21.479; Cr2O3 -11.748; CrTaO4 -16.774.
ΔE = 2×(-16.774) − 1×(-21.479) − 1×(-11.748) ≈ -0.32 ± 0.2 eV

GdN + EuN: no products of lower energy found

BeCl2 + CCl4: no products of lower energy found

-----

## Relaxed crystal structures (calculated, from a machine-learned potential, ±1.2 kcal/mol per atom)

### PrRh4B4
Space group P4_2/nmc (No. 137), 18 atoms in the conventional cell, origin choice 2
Cell: a = 5.327 Å, c = 7.465 Å
Pr ×2 at 0.2500 0.7500 0.7500; neighbours 12 Rh at 2.98–3.17 Å, 12 B at 3.03–3.14 Å
B ×8 at 0.0806 0.2500 0.9016; neighbours 1 B at 1.81 Å, 5 Rh at 2.20–2.24 Å, 3 Pr at 3.03–3.14 Å
Rh ×8 at 0.5012 0.2500 0.6070; neighbours 5 B at 2.20–2.24 Å, 6 Rh at 2.65–3.11 Å, 3 Pr at 2.98–3.17 Å
Volume 105.9 Å³ per formula unit, formation energy -115 kcal/mol
Same arrangement of atoms: LuRh4B4, YCo4B4, LaRe4B4, DyCo4B4

### Mo4Te3N2
Space group Pnma (No. 62), 36 atoms in the conventional cell
Cell: a = 6.329 Å, b = 9.771 Å, c = 10.264 Å
Te ×4 at 0.8950 0.2500 0.1888; neighbours 5 Mo at 2.89–2.94 Å
Te ×8 at 0.6593 0.5751 0.3810; neighbours 6 Mo at 2.79–3.55 Å
Mo ×4 at 0.5091 0.2500 0.8163; neighbours 2 N at 2.03 Å, 1 Mo at 2.63 Å, 4 Te at 2.79–2.86 Å
Mo ×4 at 0.6686 0.2500 0.5361; neighbours 2 N at 2.00 Å, 3 Mo at 2.63–2.89 Å, 5 Te at 2.82–3.55 Å
Mo ×8 at 0.5262 0.3909 0.0766; neighbours 2 N at 2.02–2.14 Å, 3 Mo at 2.67–2.89 Å, 4 Te at 2.85–2.97 Å
N ×8 at 0.6430 0.5957 0.0895; neighbours 4 Mo at 2.00–2.14 Å
Volume 158.7 Å³ per formula unit, formation energy 15 kcal/mol

### Rb
Space group P6_3/mmc (No. 194), 2 atoms in the conventional cell
Cell: a = 4.937 Å, c = 8.100 Å
Rb ×2 at 0.3333 0.6667 0.2500; neighbours 12 Rb at 4.94–4.95 Å
Volume 85.5 Å³ per formula unit, formation energy 0 kcal/mol
Same arrangement of atoms: Gd, In, Pd, Er

### Er4Co
Space group P-1 (No. 2), 10 atoms in the conventional cell
Cell: a = 6.647 Å, b = 6.829 Å, c = 6.881 Å, α = 113.98 °, β = 90.40 °, γ = 109.47 °
Er ×2 at 0.2014 0.2781 0.5611; neighbours 2 Co at 2.71–2.94 Å, 14 Er at 3.33–4.71 Å
Er ×2 at 0.3283 0.8117 0.6077; neighbours 2 Co at 2.69–2.72 Å, 13 Er at 3.33–4.70 Å
Er ×2 at 0.2981 0.2692 0.0711; neighbours 1 Co at 2.63 Å, 14 Er at 3.42–4.71 Å
____________
(end of the data)
Physical symptoms of SAD as per research may include but not limited too trembling, rapid heartbeat, dizziness, shortness of breath, sweating profusely, nausea, abdominal discomfort, feelings of distress and loss of self control or detachment. Alcohol abuse and dependency attributes to twenty percent of those who are diagnosed with SAD. This form of self medicating may seem to help relieve symptoms, as alcohol may temporarily reduce some symptoms of SAD for a few hours. However, it also has an adverse effect on other mental health issues such as anxiety, and depression. Research indicates that even a fair use of alcohol does have an affect on an individual’s mood and level of anxiety. Plus the increase level of alcohol consumption leads to other problems such as alcoholism, causing many social anxiety disorder sufferers to seek out alcohol treatment as well..
So what’s the best type of treatment for SAD? Research indicates that cognitive behavior therapy or CBT, maybe one of the most effective types of treatment for individuals diagnosed with social anxiety disorder, along with motivational enhancement therapy or MET. Many individuals find that group setting types of therapy can be too anxiety provoking and tend to prefer a one on one approach. A trained professional who is efficient in working with anxiety disorders will be your best bet in helping one with SAD. Psychotherapy that incorporates self esteem enhancements and learning effective and adaptive social skills are also recommended. Relaxation techniques including meditation, and deep breathing formats are also recommended for individuals suffering from SAD.
There are also several types of drugs on the market that help treat the symptoms of social anxiety disorder. Some of the most popular ones Including some selective serotonin reuptake inhibitors (SSRI) antidepressants such as Prozac and Zoloft are also popular in treating the symptoms of SAD. Anti-anxiety medications including Klonopin and Ativan are among some of the most prescribed medications for treating anxiety including SAD.
Although, Social Anxiety Disorder cannot be prevented, there are many different ways to help treat and alleviate the symptoms. If you are someone you know is suffering from SAD or other types of anxiety disorders, please know that there is help out there for you. You do not have to suffer alone. Make the time to get an accurate diagnosis and seek treatment as soon as possible. Anxiety Disorders can leave one feeling cheated and robbed of their life, by preventing one from experiencing a full and engaging life, because of it’s debilitating symptoms. SAD can leave one feeling alone and ashamed from their experiences, it may also leave one with little or no intimate relationships. These relationships are valuable and meaningful, but social anxiety disorder and other similar disorders can take this away. You have a choice in taking back your life and wanting something better. Help is just a phone call away, don’t wait any longer to get the help that you deserve and the life that you want.